== Given ==
+++
## Conformers, calculated (isolated molecules, atoms numbered as in the SMILES, hydrogens last, machine-learned potential, ±0.4 kJ/mol)

### COCC(=O)/N=C\c1ccc(N)cc1

conformer: shape | ΔE (kJ/mol)
1: C1-O2-C3-C4 -77°; O2-C3-C4-O5 5°; C3-C4-N6-C7 87°; N6-C7-C8-C9 13°; C10-C11-N12-H23 23° | 0.0
2: C1-O2-C3-C4 -76°; O2-C3-C4-O5 7°; C3-C4-N6-C7 87°; N6-C7-C8-C9 13°; C10-C11-N12-H23 -24° | 0.1
3: C1-O2-C3-C4 72°; O2-C3-C4-O5 2°; C3-C4-N6-C7 85°; N6-C7-C8-C9 19°; C10-C11-N12-H23 23° | 1.2
4: C1-O2-C3-C4 -80°; O2-C3-C4-O5 176°; C3-C4-N6-C7 -82°; N6-C7-C8-C9 162°; C10-C11-N12-H23 -24° | 1.8

### COC/C=N\C(=O)CC(=O)O

1: C1-O2-C3-C4 -171°; O2-C3-C4-N5 20°; C4-N5-C6-O7 89°; N5-C6-C8-C9 139°; C6-C8-C9-O10 -144°; hydrogen bond O11-H···O7 1.79 Å | 0.0
2: C1-O2-C3-C4 86°; O2-C3-C4-N5 30°; C4-N5-C6-O7 82°; N5-C6-C8-C9 146°; C6-C8-C9-O10 -145°; hydrogen bond O11-H···O7 1.79 Å | 6.0
3: C1-O2-C3-C4 -75°; O2-C3-C4-N5 153°; C4-N5-C6-O7 60°; N5-C6-C8-C9 73°; C6-C8-C9-O10 6° | 10.3
4: C1-O2-C3-C4 -179°; O2-C3-C4-N5 164°; C4-N5-C6-O7 60°; N5-C6-C8-C9 70°; C6-C8-C9-O10 13° | 11.1
5: C1-O2-C3-C4 74°; O2-C3-C4-N5 -135°; C4-N5-C6-O7 71°; N5-C6-C8-C9 71°; C6-C8-C9-O10 2° | 11.2

### COC/C=N/C(=O)CCC(=O)O

1: C1-O2-C3-C4 -68°; O2-C3-C4-N5 138°; C4-N5-C6-O7 -64°; N5-C6-C8-C9 -146°; C6-C8-C9-C10 63° | 0.0
2: C1-O2-C3-C4 70°; O2-C3-C4-N5 -137°; C4-N5-C6-O7 -67°; N5-C6-C8-C9 -152°; C6-C8-C9-C10 63° | 0.2
3: C1-O2-C3-C4 -78°; O2-C3-C4-N5 3°; C4-N5-C6-O7 65°; N5-C6-C8-C9 151°; C6-C8-C9-C10 -63° | 4.0

### COC/C=N\C(=O)CCC(=O)O

1: C1-O2-C3-C4 -180°; O2-C3-C4-N5 158°; C4-N5-C6-O7 74°; N5-C6-C8-C9 172°; C6-C8-C9-C10 -67° | 0.0
2: C1-O2-C3-C4 74°; O2-C3-C4-N5 -145°; C4-N5-C6-O7 -65°; N5-C6-C8-C9 -163°; C6-C8-C9-C10 68° | 0.7
3: C1-O2-C3-C4 -73°; O2-C3-C4-N5 135°; C4-N5-C6-O7 -72°; N5-C6-C8-C9 -162°; C6-C8-C9-C10 66° | 3.2
4: C1-O2-C3-C4 -151°; O2-C3-C4-N5 29°; C4-N5-C6-O7 78°; N5-C6-C8-C9 -161°; C6-C8-C9-C10 -70° | 3.3
5: C1-O2-C3-C4 180°; O2-C3-C4-N5 155°; C4-N5-C6-O7 55°; N5-C6-C8-C9 30°; C6-C8-C9-C10 62° | 6.3

### COC/C=N/C(=O)CCO

1: C1-O2-C3-C4 -177°; O2-C3-C4-N5 -150°; C4-N5-C6-O7 51°; N5-C6-C8-C9 177°; C6-C8-C9-O10 63°; hydrogen bond O10-H···O7 2.15 Å | 0.0
2: C1-O2-C3-C4 -76°; O2-C3-C4-N5 -1°; C4-N5-C6-O7 -58°; N5-C6-C8-C9 177°; C6-C8-C9-O10 61°; hydrogen bond O10-H···O7 2.18 Å | 2.8
3: C1-O2-C3-C4 178°; O2-C3-C4-N5 147°; C4-N5-C6-O7 -45°; N5-C6-C8-C9 55°; C6-C8-C9-O10 -73°; hydrogen bond O10-H···N5 2.06 Å | 4.0
4: C1-O2-C3-C4 72°; O2-C3-C4-N5 -140°; C4-N5-C6-O7 44°; N5-C6-C8-C9 -55°; C6-C8-C9-O10 73°; hydrogen bond O10-H···N5 2.05 Å | 5.1
5: C1-O2-C3-C4 180°; O2-C3-C4-N5 0°; C4-N5-C6-O7 -45°; N5-C6-C8-C9 50°; C6-C8-C9-O10 -74°; hydrogen bond O10-H···N5 2.06 Å | 6.3

### COC/C=N/C(=O)CN

1: C1-O2-C3-C4 -179°; O2-C3-C4-N5 -152°; C4-N5-C6-O7 49°; N5-C6-C8-N9 177°; C6-C8-N9-H18 -63° | 0.0
2: C1-O2-C3-C4 71°; O2-C3-C4-N5 -142°; C4-N5-C6-O7 -55°; N5-C6-C8-N9 -178°; C6-C8-N9-H18 -57° | 0.2
3: C1-O2-C3-C4 -75°; O2-C3-C4-N5 0°; C4-N5-C6-O7 -51°; N5-C6-C8-N9 -178°; C6-C8-N9-H18 -54° | 2.9
4: C1-O2-C3-C4 178°; O2-C3-C4-N5 153°; C4-N5-C6-O7 -45°; N5-C6-C8-N9 -166°; C6-C8-N9-H18 -33° | 3.6
5: C1-O2-C3-C4 75°; O2-C3-C4-N5 1°; C4-N5-C6-O7 48°; N5-C6-C8-N9 167°; C6-C8-N9-H18 152° | 5.9


Geometry and vibrations, computed (isolated molecules, Å, at the energy minimum)

NC(F)(F)n1nnnc1F, C2H2F3N5

12
NC(F)(F)n1nnnc1F
F 0.1881 1.7966 -0.7980
N 0.2308 -1.2364 0.9081
N 0.2408 -0.3550 -0.1220
N -0.6117 1.3123 1.2537
H -1.2968 2.0487 1.3326
C 0.9082 -0.9478 -1.1258
+++

== Exercise ==
How many lines above contain "calculated"?

== Solution ==
1

Differences in sound as related to watts?

I want a bigger sound. What will a bigger amp do? I am looking at big speakers that will work on 20 or 500 watts. What is your recomendation for a bigger sound?

What exactly does ‘bigger sound’ mean to you?

Louder? Larger sound stage? Bigger images?

There is such a thing as too big, btw. When things become disproportional the mind will work harder setting things to order and listening can become tedious.

There’s also too loud, Btw…. Regardless the ease with which the music is being delivered… SPL is SPL. Your ears don’t care how sweet the sound is and it could wind up being like sitting on the beach during an overcast or partly cloudy day with a steady 10 – 12 knot breeze… you get a bad burn then, but you don’t feel the heat doing it.

Later on you will.

The relationship between efficiency and power is predictable. Impedance will play a good part in it too. there are charts online which will define how much power is required for exactly which SPL at a speakers rated eff.

Your room alone will dictate to what degree or just how large a sound you’ll be able to get away with more than anything else. In this instance… I’ve found little predetermined info regarding what sized speaker for what sized room… but it seems more a coincidental or intuitive aspect than anything else.

EX. Focal grand utopias in a 10x12x8 room probably isn’t a very good match…. Or a pr of stand mounted two ways in a 30x25x14 room likely isn’t going to satisfy…. Regardless the amps driving them.

Shoehorning too much squeakerage into a room will congest the sound, too little will lean it out.

Power itself plays a far lesser role than does the room, yet each have significant roles.
"But I think to get a "Big Sound", you need "big speakers"

I agree in general. You need this in particular for the low end. Using subs is a good strategy to lower cost and fit smaller speakers otherwise into a particular room. Large speakers are often not a good choice for smaller rooms in that they are hard to place optimally and imaging, detail and sound stage accuracy can suffer listening to many larger multi driver designs nearfield. So you need to fit the system to the room and make sure the amp is able to drive the speakers optimally at desired volumes.
Yeah efficiency and your room size and how loud you play.More likely to damage speaker by clipping an amp than running it with price greater than recommended rage though this has it's limits of course.But point about say lager "sound stage" isn't going to happen with same speakers and more power necessarily.But some speakers though like Maggie's,Sonus Faber's,B&W's etc can run on "X" but when you feed them copious amounts of power they come into their own.
I appreciate all the help. It seems that the concensus is speakers. I remember sometime ago hearing B&Ws that sounded big. Can anyone comment on that. Thank you.